“I couldn’t tell where heaven stopped and the earth began. It’s so beautiful.”
Forrest Gump was talking about the desert at sunrise, but this quote came back to me when I woke up and looked out my window onto a foggy Lake Ohrid. The water was smooth and the cloud so heavy and low I couldn’t see the mountains in Albania across the other side. Both the sky and the water were a misty blue. It was eerie, magical and so, so beautiful.
Unrelated to the page above, calculated results:
'''
Relaxed crystal structures (calculated, ±0.7 kcal/mol per atom)

### Ba2Ta2O7
Space group Imma (No. 74), 44 atoms in the conventional cell
Cell: a = 7.620 Å, b = 10.652 Å, c = 7.927 Å
Ba ×4 at 0.0000 0.5000 0.5000; neighbours 8 O at 2.49–2.96 Å
Ba ×4 at 0.2500 0.2500 0.7500; neighbours 8 O at 2.57–3.01 Å
Ta ×4 at 0.2500 0.7500 0.7500; neighbours 6 O at 1.99–2.03 Å
Ta ×4 at 0.0000 0.5000 0.0000; neighbours 6 O at 1.93–2.03 Å
O ×16 at 0.1905 0.8812 0.9190; neighbours 2 Ta at 1.99–2.03 Å, 2 Ba at 2.75–3.01 Å
O ×8 at 0.0000 0.5906 0.2102; neighbours 1 Ta at 1.93 Å, 3 Ba at 2.49–2.57 Å
O ×4 at 0.5000 0.2500 0.1631; neighbours 2 Ta at 2.03 Å, 2 Ba at 2.96 Å
Volume 160.9 Å³ per formula unit, formation energy -832 kcal/mol

### Ba2Ta15O32
Space group R-3 (No. 148), 147 atoms in the conventional cell
Cell: a = 7.764 Å, c = 35.384 Å
Ba ×6 at 0.6667 0.3333 0.9723; neighbours 12 O at 2.90–3.11 Å
Ta ×18 at 0.4753 0.3581 0.8009; neighbours 5 O at 2.04–2.20 Å, 4 Ta at 2.76–2.79 Å
Ta ×6 at 0.3333 0.6667 0.8054; neighbours 6 O at 1.92–2.06 Å
Ta ×18 at 0.5971 0.8596 0.9328; neighbours 6 O at 1.90–2.09 Å
Ta ×3 at 0.0000 0.0000 0.0000; neighbours 6 O at 1.98 Å
O ×18 at 0.5354 0.6508 0.6983; neighbours 2 Ta at 1.90–1.98 Å, 1 Ba at 3.11 Å
O ×18 at 0.2342 0.1760 0.7065; neighbours 2 Ta at 1.97–2.03 Å, 2 Ba at 2.90–2.97 Å
O ×18 at 0.5699 0.8425 0.7705; neighbours 3 Ta at 1.95–2.20 Å
O ×18 at 0.8713 0.3032 0.7643; neighbours 3 Ta at 2.03–2.12 Å, 1 Ba at 3.01 Å
O ×18 at 0.5011 0.5974 0.8336; neighbours 3 Ta at 1.92–2.11 Å
O ×6 at 0.0000 0.0000 0.7621; neighbours 3 Ta at 2.09 Å
Volume 615.8 Å³ per formula unit, formation energy -3391 kcal/mol

### Ba2Ta2O7
Space group Cmcm (No. 63), 44 atoms in the conventional cell
Cell: a = 4.031 Å, b = 27.130 Å, c = 5.851 Å
Ba ×4 at 0.5000 0.7973 0.2500; neighbours 8 O at 2.57–3.23 Å
Ba ×4 at 0.5000 0.9471 0.7500; neighbours 12 O at 2.69–2.93 Å
Ta ×4 at 0.5000 0.6624 0.2500; neighbours 6 O at 1.83–2.21 Å
Ta ×4 at 0.5000 0.5566 0.7500; neighbours 6 O at 1.90–2.12 Å
O ×4 at 0.5000 0.5000 0.0000; neighbours 2 Ta at 2.12 Å, 4 Ba at 2.87 Å
O ×8 at 0.5000 0.6016 0.9985; neighbours 2 Ta at 1.90–2.21 Å, 2 Ba at 2.82 Å
O ×8 at 0.5000 0.7081 0.0206; neighbours 1 Ta at 1.83 Å, 3 Ba at 2.57–2.77 Å
O ×4 at 0.5000 0.9501 0.2500; neighbours 2 Ta at 2.02 Å, 3 Ba at 2.79–2.93 Å
O ×4 at 0.5000 0.8478 0.7500; neighbours 2 Ta at 2.03 Å, 3 Ba at 2.69–3.23 Å
Volume 160.0 Å³ per formula unit, formation energy -844 kcal/mol

### Ba2Ta6Te2O21
Space group C2/m (No. 12), 62 atoms in the conventional cell
Cell: a = 16.698 Å, b = 5.668 Å, c = 9.567 Å, β = 96.74 °
Ba ×4 at 0.8626 0.0000 0.9708; neighbours 11 O at 2.77–3.13 Å
Ta ×4 at 0.5996 0.5000 0.4189; neighbours 6 O at 1.92–2.03 Å
Ta ×4 at 0.5206 0.0000 0.1640; neighbours 6 O at 1.85–2.18 Å
Ta ×4 at 0.8231 0.5000 0.3261; neighbours 6 O at 1.87–2.16 Å
Te ×4 at 0.7251 0.0000 0.2505; neighbours 3 O at 1.87–1.89 Å
O ×4 at 0.5820 0.0000 0.7796; neighbours 2 Ta at 1.85–1.98 Å
O ×4 at 0.7912 0.0000 0.6536; neighbours 2 Ta at 1.94–2.03 Å, 1 Ba at 3.13 Å
O ×2 at 0.5000 0.5000 0.5000; neighbours 2 Ta at 1.92 Å
O ×8 at 0.5666 0.7416 0.2792; neighbours 2 Ta at 1.94 Å, 1 Ba at 3.11 Å
O ×8 at 0.8538 0.7523 0.4458; neighbours 2 Ta at 1.87–2.00 Å
O ×4 at 0.0000 0.2774 0.0000; neighbours 2 Ta at 2.01 Å, 2 Ba at 2.77 Å
O ×4 at 0.8580 0.5000 0.8986; neighbours 1 Te at 1.87 Å, 1 Ta at 2.18 Å, 2 Ba at 2.92 Å
O ×8 at 0.7181 0.2596 0.8320; neighbours 1 Te at 1.89 Å, 1 Ta at 2.16 Å, 2 Ba at 2.80–3.00 Å
'''
-- end --
To say Lake Ohrid is the highlight of any trip to Macedonia is a big statement, but it’s one I feel comfortable making.
If visitors to Macedonia step out of Skopje, the capital, this is where they come.
There are lots of hamlets dotted the water’s edge including Lagadin (where I stayed), Trpejca (which I can’t pronounce) and Peštani (where the weather app on my phone often said I was). But most people end up in the city of Ohrid, which along with the lake is a UNESCO World Heritage Site.
If the number of hotels, guesthouses and restaurants are anything to go by, in the high season this place is insanely busy and crowded. The locals I met confirmed as much. Some people even leave for the summer and return once things get a bit quieter.
But visiting in the middle of October was perfect.
Ohrid may just be Europe’s best off-season destination.
The temperature during my four days in Ohrid averaged 25C. It was often cloudy in the morning, but the sun was always out by lunchtime. I spent the days in shorts and T-shirts and even got sunburnt on a hike (opps). The evenings were chilly, but apparently it’s like that even in summer. “It’s good for sleeping,” my CouchSurfing host said.
Peak season in the Balkans is usually strictly limited to June, July and August. Many businesses don’t even bother to “see how things go”, they just shut up shop come September. But in Ohrid there were still lots of people around and I think we all saw it at the best time of year.
Lake Ohrid is what draws people here, but there’s a lot more to do than sit and stare at the water all day. Although that never really gets old.
Exploring beyond the lake
Galicica National Park runs into the hills on the south-east side of the lake, and it’s quite accessible for a short walks that aren’t too challenging. On the day I went hiking the lake, which sits at 700m above sea level, was covered in cloud, but we drove through and above it to start a two-hour return walk from about 1800m.
I reached the top of the hill at 2000m to find the clouds had cleared over some of Lake Ohrid. Unfortunately they’d remained in place over Lake Prespa to the east, but usually that’s also visible from where I was.
Ohrid is a pretty city. It seems to have three sides to it: the tidy, pedestrian only shopping areas where you’ll find clothing boutiques, souvenir stores and waterfront bars and restaurants; the cobblestone Old Town where the streets wind up to the fortress on the hill; and the typical Balkans neighbourhoods that you’ll only see if you venture away of the lakeside bubble (or to the bus station).
There’s not a lot to explore in the city itself. A day will be more than enough to wander through the Old Town, walk to Sveti Jovan, a beautiful church on the rocks, and climb up to Samuil’s Fortress and Plaošnik, an archeological site that includes St Clement’s Church. The original church was built in 893 and reconstructed in 2002. I was told Ohrid had 365 churches (one for every day of the year) but even if that was the case at one time, it’s not accurate now.

There’s a local market behind the fountain at the non-lake end of the pedestrian strip and this is the best place to get fresh fruit and vegetables to snack on or cook with.
Most visitors to Ohrid will make a trip to Sveti Naum, a monastery near the Albanian border. In summer there are regular boat trips to the site. In what proved to be the only pitfall of visiting out of season, the boat rides were very sporadic. There were no trips to Sveti Naum during my visit, but I saw a sign advertising a return trip for €10 on the day I left. I could have taken the bus, which is quicker and cheaper, but I’d already travelled the twisty roads down the east side of the lake a couple of times and decided that I’d also seen enough monasteries in the Balkans.
Instead I hired a bike and rode to Struga, the other major town on the Macedonian side of the lake.
Struga is 15km from Ohrid and riding there takes about 45 minutes. Most of the route is along the edge of the lake and away from the major road between the two cities. Struga is considered an “Albanian town” in Macedonia. The population is one third Albanians, although I didn’t notice anything different from Ohrid or any similarities to places I visited in Albania. Like Ohrid, Struga sits on the lake, has plenty of waterfront cafes and some nice restaurants by the river and a nice pedestrian shopping area. But Struga has one major thing going for it: it’s cheaper than Ohrid!
I had a coffee and a slice of baklava on my first stop in Struga, which cost 60 denar (€1), but a coffee on its own in Ohrid cost 50 denar. Lunch during my bike ride (grilled chicken, salad and a drink) cost 300 denar (€5) and the equivalent looked to be at least 450 denar (€7) in Ohrid.

Ohrid from the water
After staring at the lake for three days, I was desperate to get on the water. A little bummed I couldn’t do the return boat to Sveti Naum, I accepted that I would have to pay about €5 for a half-hour ride in a water taxi. I went to the wharf on my last night ready to haggle just as one of the larger boats that usually do the trip to Sveti Naum was leaving. “Do you want to go for a cruise?” the young guy on board yelled out as the boat floated away from the jetty. “For how long?” I asked. “One hour.” “How much?” “Three Euro.”
I walked to the end of the jetty, climbing up onto a stone barrier as the boat swung back around to nudge its bow close enough for me to climb on. I jumped onto the deck to receive a quiet warning not to tell the other passengers how much I was paying as they were apparently paying more.
We boarded just in time to enjoy the sunset from the water. Even if you don’t get a chance to take a longer tour on the lake, I recommend even going out for half an hour. How can you pass up the chance to see this?
If you go:
Lake Ohrid is easily reached by direct bus from Skopje, which takes about three and a half hours. I came across the Albanian border. There are direct buses from Tirane, but it is possible to cross the border using a combination of mini bus, taxi and hitchhiking.
I CouchSurfed near Ohrid, but spent one night at the Sunny Lake Hostel in Ohrid’s Old Town. A bed in a four-bed dorm cost €8. I didn’t book, but if you are visiting in high season it’s unlikely you’ll find a bed at short notice. Ohrid is a very popular destination. I hired a bike from the hostel for €5 for the day.
Unless you want to spend you whole day walking, it’s best to start any hikes in Galicica National Park from higher up the mountain. You can get a taxi to drop you up there and arrange to pick you up at a certain time. It’s best to hike early in the day as even in the middle of October, the sun can get very intense at that height. It’s possible to get maps for the park in town.
As I mentioned, organised boat tours to Sveti Naum are not run regularly in the off season, but operate several times a day in summer. It’s possible to rent a water taxi and there will be plenty of boat owners at the wharf trying to secure your business. I was quoted €25 for a boat ride between Struga and Ohrid and the guy at the hostel said to expect to pay about €5 for a 30-minute tour on the lake from Ohrid. I just got lucky with the sunset tour I joined.
1 Comment
Ohrid is always nice. Good work, the team of http://www.visitohrid.it